____________
Crystal structures (calculated, machine-learned potential, ±0.05 eV per atom)

### Mg3Si4
Space group P1 (No. 1), 14 atoms in the conventional cell
Cell: a = 5.205 Å, b = 6.957 Å, c = 8.262 Å, α = 106.64 °, β = 100.28 °, γ = 105.66 °
Mg ×1 at 0.7764 0.5030 0.2731; neighbours 8 Si at 2.69–3.11 Å, 2 Mg at 3.33–3.39 Å
Mg ×1 at 0.0771 0.1723 0.0576; neighbours 5 Si at 2.70–2.91 Å, 4 Mg at 3.17–3.39 Å
Mg ×1 at 0.3045 0.0266 0.3704; neighbours 6 Si at 2.58–2.89 Å, 4 Mg at 3.13–3.35 Å
Mg ×1 at 0.5128 0.1164 0.7735; neighbours 6 Si at 2.75–3.06 Å, 2 Mg at 3.13–3.27 Å
Mg ×1 at 0.3637 0.5297 0.5879; neighbours 7 Si at 2.72–3.12 Å, 1 Mg at 3.35 Å
Mg ×1 at 0.9733 0.6776 0.9635; neighbours 7 Si at 2.63–3.04 Å, 3 Mg at 3.17–3.34 Å
Si ×1 at 0.8005 0.3867 0.5814; neighbours 3 Si at 2.39–2.41 Å, 6 Mg at 2.72–3.06 Å
Si ×1 at 0.1134 0.3260 0.7947; neighbours 2 Si at 2.39–2.44 Å, 5 Mg at 2.70–3.02 Å
Si ×1 at 0.3064 0.6004 0.2605; neighbours 2 Si at 2.41 Å, 6 Mg at 2.69–3.01 Å
Si ×1 at 0.6786 0.8783 0.5005; neighbours 3 Si at 2.36–2.45 Å, 4 Mg at 2.64–2.98 Å
Si ×1 at 0.8505 0.1143 0.3442; neighbours 3 Si at 2.39–2.45 Å, 4 Mg at 2.58–3.03 Å
Si ×1 at 0.9968 0.7684 0.6600; neighbours 2 Si at 2.36–2.41 Å, 5 Mg at 2.77–3.12 Å
Si ×1 at 0.4802 0.6405 0.0155; neighbours 3 Si at 2.41–2.45 Å, 3 Mg at 2.63–2.93 Å
Si ×1 at 0.5126 0.0132 0.0706; neighbours 2 Si at 2.39–2.45 Å, 6 Mg at 2.75–3.11 Å
Volume 132.6 Å³ per formula unit, formation energy 0.65 eV per formula unit

### Fe6OF11
Space group Cm (No. 8), 36 atoms in the conventional cell
Cell: a = 9.227 Å, b = 6.644 Å, c = 7.338 Å, β = 109.41 °
Fe ×2 at 0.8312 0.5000 0.8340; neighbours 6 F at 1.98–2.09 Å
Fe ×2 at 0.1636 0.5000 0.6551; neighbours 5 F at 2.00–2.19 Å, 1 O at 2.04 Å
Fe ×2 at 0.8545 0.5000 0.3320; neighbours 1 O at 1.80 Å, 5 F at 1.99–2.13 Å
Fe ×2 at 0.1606 0.5000 0.1733; neighbours 1 O at 1.93 Å, 5 F at 2.04–2.12 Å
Fe ×2 at 0.5025 0.5000 0.4986; neighbours 6 F at 2.00–2.11 Å
Fe ×2 at 0.4980 0.5000 0.0030; neighbours 6 F at 1.98–2.16 Å
O ×2 at 0.0567 0.5000 0.3624; neighbours 3 Fe at 1.80–2.04 Å
F ×4 at 0.1630 0.8005 0.6756; neighbours 3 Fe at 2.00–2.09 Å
F ×4 at 0.8351 0.7979 0.3315; neighbours 3 Fe at 1.99–2.12 Å
F ×2 at 0.6182 0.5000 0.3089; neighbours 3 Fe at 2.02–2.15 Å
F ×2 at 0.2636 0.5000 0.9671; neighbours 3 Fe at 2.04–2.17 Å
F ×2 at 0.9183 0.5000 0.6204; neighbours 3 Fe at 1.98–2.19 Å
F ×2 at 0.7413 0.5000 0.0482; neighbours 3 Fe at 2.00–2.16 Å
F ×2 at 0.3984 0.5000 0.6982; neighbours 3 Fe at 2.00–2.12 Å
F ×4 at 0.9984 0.7028 0.9923; neighbours 3 Fe at 1.98–2.12 Å
Volume 212.1 Å³ per formula unit, formation energy -42.85 eV per formula unit

### Er3NiGe2
Space group Pnma (No. 62), 24 atoms in the conventional cell
Cell: a = 11.211 Å, b = 4.121 Å, c = 11.034 Å
Er ×4 at 0.0556 0.7500 0.8737; neighbours 1 Ni at 2.79 Å, 5 Ge at 2.93–3.09 Å, 11 Er at 3.68–4.12 Å
Er ×4 at 0.2198 0.7500 0.1987; neighbours 2 Ni at 2.77 Å, 5 Ge at 2.95–3.49 Å, 10 Er at 3.35–4.12 Å
Er ×4 at 0.3791 0.7500 0.9417; neighbours 3 Ni at 2.91–2.95 Å, 5 Ge at 2.94–3.02 Å, 9 Er at 3.35–4.12 Å
Ni ×4 at 0.1286 0.7500 0.6323; neighbours 3 Ge at 2.47 Å, 6 Er at 2.77–2.95 Å
Ge ×4 at 0.4824 0.7500 0.1868; neighbours 2 Ni at 2.48 Å, 7 Er at 2.94 Å
Ge ×4 at 0.3080 0.7500 0.5025; neighbours 1 Ni at 2.47 Å, 8 Er at 2.93–3.49 Å
Volume 127.4 Å³ per formula unit, formation energy -5.34 eV per formula unit

### KNbWO6
Space group Cc (No. 9), 36 atoms in the conventional cell
Cell: a = 10.471 Å, b = 10.196 Å, c = 7.304 Å, β = 133.84 °
____________

Copy the lines before this from the one with "2.00–2.12" on.

F ×2 at 0.3984 0.5000 0.6982; neighbours 3 Fe at 2.00–2.12 Å
F ×4 at 0.9984 0.7028 0.9923; neighbours 3 Fe at 1.98–2.12 Å
Volume 212.1 Å³ per formula unit, formation energy -42.85 eV per formula unit

### Er3NiGe2
Space group Pnma (No. 62), 24 atoms in the conventional cell
Cell: a = 11.211 Å, b = 4.121 Å, c = 11.034 Å
Er ×4 at 0.0556 0.7500 0.8737; neighbours 1 Ni at 2.79 Å, 5 Ge at 2.93–3.09 Å, 11 Er at 3.68–4.12 Å
Er ×4 at 0.2198 0.7500 0.1987; neighbours 2 Ni at 2.77 Å, 5 Ge at 2.95–3.49 Å, 10 Er at 3.35–4.12 Å
Er ×4 at 0.3791 0.7500 0.9417; neighbours 3 Ni at 2.91–2.95 Å, 5 Ge at 2.94–3.02 Å, 9 Er at 3.35–4.12 Å
Ni ×4 at 0.1286 0.7500 0.6323; neighbours 3 Ge at 2.47 Å, 6 Er at 2.77–2.95 Å
Ge ×4 at 0.4824 0.7500 0.1868; neighbours 2 Ni at 2.48 Å, 7 Er at 2.94 Å
Ge ×4 at 0.3080 0.7500 0.5025; neighbours 1 Ni at 2.47 Å, 8 Er at 2.93–3.49 Å
Volume 127.4 Å³ per formula unit, formation energy -5.34 eV per formula unit

### KNbWO6
Space group Cc (No. 9), 36 atoms in the conventional cell
Cell: a = 10.471 Å, b = 10.196 Å, c = 7.304 Å, β = 133.84 °